Lecture Topic: (2) God Seeds
Spiritual Science Series ~ (2) God Seeds - From the birth of Cosmos to the birth of human race - explore the God’s World and Creation Process. Decode biblical, and astrological teachings and seek truth. Science has spiritual essence and Spirituality invites science. Clear presentation on multidimensional nature - explained as linear as it can be. Nourish your soul and re-evolve back to the higher identity.
Video 1hr 40min
Slide 40 pages
Lecture Topic: (3) Soul Matrix
Spiritual Science Series ~ (3) Soul Matrix - Meet Your Soul Family
Lecture & Healing Experience : (3) Soul Matrix
/*
Crystal structures of MnTa2O6 (calculated, machine-learned potential, ±1.4 kcal/mol)

1) P2/c, 104.5 Å³ per formula unit, energy above the lowest 4.8 kcal/mol
   Ta: 6 O at 1.84–2.24 Å
   Mn: 6 O at 2.09–2.34 Å
   O: 1 to 3 Ta at 1.84–2.24 Å, 0 to 2 Mn at 2.09–2.34 Å

2) P4_2/mnm, 105.3 Å³ per formula unit, energy above the lowest 3.1 kcal/mol
   Ta: 6 O at 1.97–1.99 Å
   Mn: 6 O at 2.12–2.18 Å
   O: 2 Ta at 1.97–1.99 Å, 1 Mn at 2.12–2.18 Å

3) C2/c, 104.7 Å³ per formula unit, energy above the lowest 2.0 kcal/mol
   Ta: 6 O at 1.80–2.28 Å
   Mn: 6 O at 2.07–2.35 Å
   O: 1 to 3 Ta at 1.80–2.28 Å, 0 to 2 Mn at 2.07–2.35 Å

4) C2/c, 104.5 Å³ per formula unit, energy above the lowest 3.3 kcal/mol
   Ta: 6 O at 1.83–2.24 Å
   Mn: 6 O at 2.11–2.30 Å
   O: 1 to 3 Ta at 1.83–2.24 Å, 0 to 2 Mn at 2.11–2.30 Å

5) Pbcn, 103.8 Å³ per formula unit, energy above the lowest 2.2 kcal/mol
   Ta: 6 O at 1.93–2.06 Å
   Mn: 6 O at 2.05–2.31 Å
   O: 2 Ta at 1.93–2.06 Å, 1 Mn at 2.05–2.31 Å

6) Pbcn, 105.3 Å³ per formula unit, energy above the lowest 0.0 kcal/mol
   Ta: 6 O at 1.81–2.28 Å
   Mn: 6 O at 2.15–2.19 Å
   O: 1 to 3 Ta at 1.81–2.28 Å, 0 to 2 Mn at 2.15–2.19 Å
*/
The page goes on here.
Do you know where you came from? Would you be surprise to know that you have a soul matrix?
Have you ever wonder where you may go after this life?
What is the Soul?
Are the Soul and the Spirit different?
You are asking the right questions, if you ever had these thought process.
Do you know why many people are trapped in the physical bodies, and are constantly feeling the separation anxiety?
When we separate ourselves from our souls, we experience mental confusion, anxiety, anger….. often mind seek something to hang onto. This can lead to some form of attachment or addiction. If so, how one can overcome from this separation? How can we reclaim our soul body, and regain our balance and alignment?
Come and join me in exploring " the Soul" from a scientific perspective.
There will be ample time for discussion in a small group.
Deep soul healing sessions are included.
Video 2hr
Slide 34 pages
Recorded Nov 22, 2020
Spiritual Science Series Special ~ Introduction to Indigo Family
- Answering the basic to advanced questions about Indigo family.
Explore true origin of Indigo family, history, mission, and your relation to the collective. Are you the Indigo, or know of them? From pre-ancient and modern New Age - many spiritual thought leaders taught us what this means to us and to our planet, Mother Earth. You may have read about Indigo children - he or she can be still small or left this plane already. You might be surprised to know about their hidden abilities behind some awkward behaviors/characteristics. How can you optimize your potential, and/or facilitate their missions? Find out why this is relevant to you, and how you may expand your consciousness to assist your own spiritual evolution.
Nourish your soul and re-evolve back to the higher identity. Lecture and healing (90min-2 Hrs)
Video 1hr 53min
Slide 40 pages
Lecture Topic: Spiritual Science Series ~ (4) Meet The Mentor (Spirit Guide)
Lecture & Experience : ENHANCED Higher Sensory Perception (HSP) and connect with your higher self and beyond
You will be able to receive messages from your guide without going into deep meditative state, or dreamtime.
What You Receive
Direct cognition from your 5th dimensional archetype
Audio guidance from your 5th dimensional archetype
Visual direction from your 5th dimensional archetype
Receive healing guidance* from client’s 5th dimensional archetype to yours
Assist your dream recall, and out of body travel
Come and join me in exploring " the Soul" from a scientific perspective.
There will be ample time for discussion in a small group.
2 Activations & 2 Practice Sessions Included.
Video 2hr
Slide 26 pages
Recorded Dec 27, 2020
Lecture Topic: (5) God Particles
Spiritual Science Series ~ (5) God Particles - Lecture on God Particles
Seekers and curious students, let us dive into the mind of God. What is God Particles? Do they exist? If so, is it a tangible object, and is it conscious? Is energy conscious? How small is too small or too big for consciousness to be embodied?
Once you comprehend the God Particles, you start unlocking all the science and the spiritual teachings -including dimensions, time, space, frequency, holographic reality, human consciousness, creation mechanics, and our connection to SOURCE, God’s Mind, and Cosmic Consciousness. Zooming into the Cosmic Consciousness - core of Spirituality and the world of the Ultra Micro Quantum Physics.
Come and learn with like-minded friends in nurturing environment.
Video 1hr 55min
Slide 83 pages
recorded on January 20th Wednesday 2021
Lecture Topic: (1) Entering the 5D Mind
Online Class Spiritual Science Series ~ What is a 5D mind? New Age people talk about 5D as the energy of unconditional love. Where is this and how can we as humans comprehend this concept and perhaps experience this realm? There is an order and structures behind it as well as a part of your identities.
Ascension path before and after 2012
Dimension and Time - Mechanics of Time
New Earth vs Blended (NET) Earth
Astral Body and Protection
Nourish your soul and re-evolve back to the higher identity.
2 Videos 1hr 38min + 5min (personal view)
Slides 41 pages
Techniques ( available separately - see Spiritual Hygiene 1 package)